## Crystal structures (calculated, ±5 kJ/mol per atom)

### Mg14CdB
Space group Pm (No. 6), 16 atoms in the conventional cell
Cell: a = 6.366 Å, b = 8.837 Å, c = 6.382 Å, β = 105.59 °
Mg ×1 at 0.1693 0.0000 0.8505; neighbours 2 Cd at 2.92–3.45 Å, 9 Mg at 2.96–3.30 Å
Mg ×1 at 0.3269 0.5000 0.8412; neighbours 1 B at 2.51 Å, 10 Mg at 2.84–3.42 Å
Mg ×1 at 0.5603 0.0000 0.3050; neighbours 9 Mg at 3.07–3.43 Å, 2 Cd at 3.16–3.51 Å
Mg ×1 at 0.5593 0.5000 0.4164; neighbours 11 Mg at 3.02–3.42 Å
Mg ×1 at 0.0471 0.0000 0.3207; neighbours 1 Cd at 3.04 Å, 10 Mg at 3.07–3.51 Å
Mg ×1 at 0.0682 0.5000 0.3804; neighbours 1 B at 2.39 Å, 11 Mg at 2.95–3.36 Å
Mg ×2 at 0.9080 0.2944 0.6842; neighbours 1 B at 2.63 Å, 8 Mg at 3.01–3.30 Å, 1 Cd at 3.24 Å
Mg ×2 at 0.3928 0.2139 0.6204; neighbours 1 Cd at 2.95 Å, 10 Mg at 2.98–3.36 Å
Mg ×2 at 0.7349 0.3122 0.0790; neighbours 1 B at 2.54 Å, 10 Mg at 2.96–3.51 Å, 1 Cd at 3.04 Å
Mg ×2 at 0.2386 0.2760 0.1246; neighbours 1 B at 2.49 Å, 10 Mg at 2.84–3.27 Å
Cd ×1 at 0.7181 0.0000 0.8757; neighbours 11 Mg at 2.92–3.51 Å
B ×1 at 0.0020 0.5000 0.9928; neighbours 8 Mg at 2.39–2.63 Å
Volume 345.8 Å³ per formula unit, formation energy 182 kJ/mol

### CdB2O4
Space group P6_3 (No. 173), 56 atoms in the conventional cell
Cell: a = 8.822 Å, c = 7.133 Å
Cd ×2 at 0.0000 0.0000 0.5643; neighbours 9 O at 2.33–2.61 Å
Cd ×6 at 0.0422 0.5229 0.5405; neighbours 4 O at 2.17–2.30 Å
B ×6 at 0.1764 0.3286 0.8450; neighbours 4 O at 1.47 Å
B ×6 at 0.8471 0.1744 0.7319; neighbours 4 O at 1.46–1.49 Å
B ×2 at 0.3333 0.6667 0.2545; neighbours 4 O at 1.38–1.48 Å
B ×2 at 0.3333 0.6667 0.8654; neighbours 4 O at 1.40–1.49 Å
O ×6 at 0.7071 0.7010 0.2192; neighbours 2 B at 1.47–1.48 Å, 1 Cd at 2.21 Å
O ×6 at 0.8119 0.5035 0.2943; neighbours 2 B at 1.48–1.49 Å, 1 Cd at 2.30 Å
O ×2 at 0.3333 0.6667 0.0611; neighbours 2 B at 1.38–1.40 Å
O ×6 at 0.0906 0.7611 0.0380; neighbours 2 B at 1.48 Å, 2 Cd at 2.17–2.61 Å
O ×6 at 0.0038 0.8195 0.3291; neighbours 2 B at 1.46 Å, 2 Cd at 2.33–2.48 Å
O ×6 at 0.2064 0.7140 0.3321; neighbours 2 B at 1.47 Å, 1 Cd at 2.17 Å
Volume 60.1 Å³ per formula unit, formation energy -1608 kJ/mol

### Cd4B6O13
Space group I-43m (No. 217), 46 atoms in the conventional cell
Cell: a = 7.768 Å
Cd ×8 at 0.6586 0.6586 0.3414; neighbours 4 O at 2.13–2.17 Å
B ×12 at 0.2500 0.5000 0.0000; neighbours 4 O at 1.48 Å
O ×24 at 0.9370 0.3540 0.6460; neighbours 2 B at 1.48 Å, 1 Cd at 2.17 Å
O ×2 at 0.5000 0.5000 0.5000; neighbours 4 Cd at 2.13 Å
Volume 234.3 Å³ per formula unit, formation energy -5056 kJ/mol
Same arrangement of atoms: Zn4B6O13, Ca4Al6O13, Co4B6O13

Keep only the lines before this with "I-43m".

Space group I-43m (No. 217), 46 atoms in the conventional cell